Monthly Archives: March 2023

Emergency Shelter Pilot Program Comes To A Close

WELLANDThe seasonal emergency shelter pilot program has concluded.

The shelter (in the Welland Tennis Club building on Hooker Street) opened on February 2 and was operational on Thursdays, Fridays, and Saturdays from 8 p.m. to 7 a.m. Overall, the shelter welcomed 22 individuals for 89 stays, averaging three per night. There were five beds available. The shelter’s pilot program concluded on March 26.

“We knew the need for this shelter existed, and to have 89 stays over the pilot project period confirmed that,” said Ward 6 Coun. Bonnie Fokkens, who, along with Ward 3 Coun. John Chiocchio, brought forward a notice of motion to implement the shelter. “This project wasn’t perfect, there were things we could anticipate and those we couldn’t, but our partner response was always exceptional. We must now take what the data shows us and continue the discussions and work with other levels of government to help those in our community who need it most.”

As part of the project, shelter staff screened and engaged visitors, assisting in appropriate diversion practices for those in need. Ward 3 Coun. Sharmila Setaram assisted the project through regular public engagement with local residents.

In addition to partnering with the Hope Centre, the City also worked alongside Beyond the Streets Welland, Holy Trinity Church, and the Niagara Regional Police. 

A report will come to Council in the coming weeks with more detailed data and a complete project review. The City contributed $9,000 for this initiative through the Corporate Continency Fund, amended on January 17, 2023, and, as part of the aforementioned report, will receive an update on any additional costs incurred. 

Learn more about the Hope Centre at: 

Learn more about Beyond the Streets Welland at: 

Learn more about Holy Trinity Church at:

(Attribution: City of Welland media release)

Heritage Lives: Remembering Home Remedies

By Terry Hughes, Columnist

Winter often is the time when we encounter illnesses that require some form of medication. A trip to the drug store allows one to encounter a wide variety of cures that often are highlighted on television on a daily basis. The druggist is only too happy to assist in selecting the appropriate medication for our symptoms resulting in a short term period of rest and improvement in our daily health.

Many medicines that assist us today were not available until the early part of the twentieth century. A visit to the cemetery, or reading books such as Lucy Maude Monygomery’s Anne of Green Gables, shows how death was common to children who had not reached their eighth birthday or adults who had reached the age of sixty-five. The understanding of bacteria and development of antibiotics came together in the 1930’s. Many of us who were born in the Depression or during World War Two will recall being subjected to shots administered before and/or at school by health authorities. Radical decreases in childhood diseases saw the wisdom in such immunization programs 

Our picture gives us a sampling of what medicines that were used in days gone by. Do you remember some of these medications in the family medicine cabinet? It may have included Vicks Vapo Rub for chest colds, Iodine or Mercurochrome for cuts and scrapes, camphorated oil, aspirin, epsom salts and castor oil to be taken daily that was supposed to be good for you! Iodine was red and stung when applied to a wound while Mercurochrome fizzled but was less painful. It also had an unusual coloration going from metallic green to a fluorescent pink.

Grandma’s medicine cabinet may have contained cures that are questionable by today’s standards. They may have included goose and/or skunk oil, Sloan’s Liniment that was originally used as horse liniment and castor oil. A common cure for a chest cold was the use of a mustard plaster placed on the chest in a poultice enclosed in cotton. The cotton added  to the irritation to the skin and I considered this as a form of torture. Loosening up chest congestion required the victim to place one’s head under a towel and inhale fumes from Friar’s Balsam or Vicks Vapo Rub that had been immersed in a pot of hot water. Today, we use a more humane method called a room humidifier. 

Cures for people were handled differently in rural areas. Country folk tended to hold on to cures that had been tested through generations of friends and relatives. Being isolated from urban centres also tended to guarantee the longevity of these remedies. For example, children’s headaches could be cured by cutting up a potato into slices and placing them around the forehead with a bandana. For worms, eat oatmeal laced with kerosene. It didn’t taste good but supposedly it worked. To make sickly children strong, dice raw liver into tomato juice and drink it daily. Unfortunately, when this mixture hit one’s stomach, it came up faster than it went down. 

For a wart, prick it with a needle until it bleeds. Rub a kernel of corn into the wound and feed the corn to a chicken. For severe cases of poison ivy, eat a piece of buttered bread laced with the stuff. Apparently, the victim never got poisoned again! Earaches can be cured by placing goose droppings into the ear.  Whether it worked or not is not known but upon hearing about this remedy, people never again revealed that they had an earache.      

For people who get frequent boils, here are some solutions. Let your dog lick the boil and it will heal. A second remedy is to boil BBs in milk, strain the BBs out and drink the milk. And after reading this column, it’s enough to make you sick!.

  Next Heritage Lives: Twilight on East Main Street .

(Terry Hughes is a Wellander who is passionate about heritage, history and model railroading. His opinion column, Heritage Lives, appears on the blog once or twice monthly.)

K-D Shortage Anything But A Small Potatoes Issue

Jon Braithwaite in the Hope Centre food room, standing beside some of the shelves that accommodated Kraft Dinner.”This is not something I expected to hear,” he said. /Joe Barkovich photos

By Joe Barkovich, Scribbler-at-large

WELLAND – Hope Centre’s executive director was “somewhat shocked” when he learned last month the agency’s food bank was out of Kraft Dinner.

Jon Braithwaite, at Hope Centre since 2018, can’t recall this happening previously.

The text is interrupted here by numbers from a calculation:
+++
# Crystal structure (calculated, ±0.7 kcal/mol per atom)

### Cs2RbErCl6
Space group Fm-3m (No. 225), 40 atoms in the conventional cell
Cell: a = 11.255 Å
Cs ×8 at 0.2500 0.7500 0.7500; neighbours 12 Cl at 3.99 Å
Rb ×4 at 0.0000 0.5000 0.5000; neighbours 6 Cl at 3.04 Å
Er ×4 at 0.0000 0.5000 0.0000; neighbours 6 Cl at 2.59 Å
Cl ×24 at 0.7302 0.0000 0.0000; neighbours 1 Er at 2.59 Å, 1 Rb at 3.04 Å, 4 Cs at 3.99 Å
Volume 356.4 Å³ per formula unit, formation energy −572 kcal/mol
Same arrangement of atoms: Cs2LiTaBr6, Sr2SmMnO6, Cs2HgSbCl6, K2ScInI6


Relaxed crystal structures (calculated, from a machine-learned potential, ±0.05 eV per atom)

### CaCr2Al10
Space group P4/nmm (No. 129), 52 atoms in the conventional cell, origin choice 2
Cell: a = 12.858 Å, c = 5.140 Å
Ca ×2 at 0.7500 0.2500 0.0000; neighbours 16 Al at 3.17–3.59 Å, 4 Cr at 3.35 Å
Ca ×2 at 0.2500 0.2500 0.5185; neighbours 16 Al at 3.17–3.32 Å, 4 Cr at 3.61 Å
Al ×8 at 0.4243 0.9243 0.0000; neighbours 2 Cr at 2.73 Å, 7 Al at 2.75–2.92 Å, 1 Ca at 3.17 Å
Al ×8 at 0.8631 0.3631 0.5000; neighbours 2 Cr at 2.52 Å, 8 Al at 2.72–2.91 Å, 2 Ca at 3.29 Å
Al ×8 at 0.4891 0.2500 0.7501; neighbours 2 Cr at 2.55–2.61 Å, 8 Al at 2.63–2.81 Å, 2 Ca at 3.30–3.59 Å
Al ×8 at 0.3589 0.3589 0.0358; neighbours 7 Al at 2.59–2.92 Å, 2 Cr at 2.65 Å, 2 Ca at 3.17–3.32 Å
Al ×8 at 0.4244 0.4244 0.4828; neighbours 6 Al at 2.59–2.85 Å, 2 Cr at 2.76 Å, 1 Ca at 3.18 Å
Cr ×8 at 0.9900 0.2500 0.2559; neighbours 10 Al at 2.52–2.76 Å, 2 Ca at 3.35–3.61 Å
Volume 212.5 Å³ per formula unit, formation energy −2.32 eV per formula unit

---

### CaCr2Al20
Space group Fd-3m (No. 227), 184 atoms in the conventional cell, origin choice 2
Cell: a = 14.399 Å
Ca ×8 at 0.8750 0.3750 0.8750; neighbours 16 Al at 3.12–3.19 Å
Al ×48 at 0.8750 0.3750 0.2370; neighbours 2 Cr at 2.55 Å, 10 Al at 2.69–2.82 Å
Al ×96 at 0.6743 0.3086 0.8086; neighbours 8 Al at 2.69–2.90 Å, 1 Cr at 2.78 Å, 1 Ca at 3.19 Å
Al ×16 at 0.0000 0.2500 0.7500; neighbours 2 Ca at 3.12 Å
Cr ×16 at 0.0000 0.7500 0.7500; neighbours 12 Al at 2.55–2.78 Å
Volume 373.2 Å³ per formula unit, formation energy −2.80 eV per formula unit

---

### Ca3Y9Al18CrSiO48
Space group P1 (No. 1), 80 atoms in the conventional cell
Cell: a = 10.355 Å, b = 10.364 Å, c = 10.368 Å, α = 109.36 °, β = 109.29 °, γ = 109.57 °
Ca: neighbours 8 O at 2.29–2.67 Å
Y: neighbours 8 O at 2.27–2.56 Å
Al: neighbours 4 to 6 O at 1.72–2.01 Å
Cr: neighbours 6 O at 1.72–2.00 Å
Si: neighbours 4 O at 1.63–1.65 Å
O: neighbours 1 to 2 Al at 1.72–2.01 Å, 0 to 2 Y at 2.27–2.56 Å, 0 to 2 Ca at 2.29–2.67 Å, 0 to 1 Cr at 1.72–2.00 Å, 0 to 1 Si at 1.63–1.65 Å
Volume 858.6 Å³ per formula unit, formation energy −286.30 eV per formula unit
+++
-- end --

“Not in my time,” he said. 

He broke the news at a social March 9 for Julia’s Hope Cup volunteers when asked by Paul Turner to share a few words about the agency’s work and challenges.

It may seem like small potatoes to some, but not to Braithwaite. 

A steady increase in the number of people visiting Hope Centre is cited as a cause of recent runs on food stocks like K-D.

“Last November was the most we’ve ever seen, but we passed that in February.”

Despite the agency being open only 17 days in February, it recorded 1,213 visits at the food bank.

That was a short month in number of days open because of the Family Day holiday, a weather-related closure, and a flood in the building due to a malfunctioning hot water tank.

Increased demand for food can be attributed to a large jump in the number of first-time, new visitors showing up for assistance and also a spike in the number of children being served, Braithwaite said.

Comparing this March to March of 2022, Braithwaite expected last year’s total to be surpassed by the end of the week. He was interviewed Monday, March 13. 

A consequence of the growing demand for food by clients: food bank staff are having to dip into boxes designated for 2024.

“We’re using more pasta intended for use in 2024, when we should be using it that year or at earliest, later this year.”

The agency’s share of non-perishables collected in last fall’s city-wide food drive has been depleted, said Braithwaite. In past years, that food bonanza would last until sometime in April. But it was gone in early February, said Braithwaite.

The number of boxes marked ‘2023’ on them is becoming fewer, also a cause for concern.

“We have a few on our shelves. This is when you have to pause and say, ‘what do you do when you run out of things you always have on hand?’ That’s a challenge.”

Cost of living increases are blamed for the distress many people in the community are experiencing.

“We hear it from our clients all the time.

“Paying occupancy costs is a big part of your income. And if you get sick and have to miss a shift or two, or if your car breaks down – well, people are living so precariously now.”

Sadly, there is no end in sight to the hard times food banks themselves are going through, he said. Hope Centre’s is not alone.

“Any organization providing food security is seeing huge spikes. That’s our job, to help people through their insecurity. I just hope we can get through the next few months.”

A recent food drive organized by Niagara Regional Police for local food banks helped the cause. Another organized by the local United Way wraps up March 22. And still more help is on the way through a food drive for Hope Centre, Open Arms Mission and Holy Trinity Church coming up in April based at Seaway Mall. You can find full details about the unique endeavour at this link, just look for Upcoming events, Spring It Forward Challenge:

Braithwaite is perplexed about what can be done about the reliance on food banks by so many.

“We continue to have conversations like we’re doing now, and also talking to politicians and educating the public. That’s a long-term process. Short term, I don’t know what we’re going to do about it.”

Until something is, more and more people, including children, will find themselves caught up in a revolving door, food bank dependency lifestyle. And shortages of staples like that of Kraft Dinner will continue to be indicators of the growing challenges food banks find themselves contending with.

/Supplied graphic

Welland marks Francophonie Day with flag raising

WELLAND – The City of Welland celebrates its Francophone community on March 20, International Francophonie Day. As a designated Francophone community, the City will highlight its unique heritage through a ceremonial flag raising at City Hall at 9:30 a.m.; Bridge 13 will illuminate in green and white.  

“The City of Welland is proud to be designated as one of Ontario’s Francophone communities,” said Mayor Frank Campion. “I am proud to celebrate all of their contributions to the City of Welland throughout history and those undoubtedly coming in the future.” 

International Francophonie Day is observed yearly to celebrate the French language and Francophone culture worldwide. The Niagara Region is home to over 15,000 French speakers, most of whom are in Welland. Designated under Ontario’s French Language Services Act, Welland is committed to highlighting its French culture within the region. 

“The City of Welland’s website offers a French-language section that provides a history of Welland’s Francophone culture,” said Campion. “We are proud to partner with many French-speaking organizations and provide our French-speaking residents with resources in their official language.”

Welland is proud to share its strong history with its French-speaking community and invites all residents to learn more about the French community within the city.

Caroline Mulroney, Minister of Francophone Affairs, shared her well-wishes with the City of Welland and celebrates Francophonie day alongside the city’s Council, staff, and residents. Minister Mulroney’s letter can be read here.

(Attribution: City of Welland media release)